Op-ed: Muhammad, the teacher and the teddy bear

Like most Americans, I am astonished at the Sudanese government’s 15-day jailing and planned expulsion of British school teacher Gillian Gibbons for allowing her 7-year-old students to name a classroom teddy bear “Muhammad.” Mobs have organized over what they see as an unforgivable insult to the Islamic religion and some protesters have called for the teacher’s execution. Such extreme reactions are unfortunate and reinforce the view that Islam is a religion of violence, which hurts Muslims around the world.

Pasted in at this point: numbers from a calculation
<<<
# Relaxed crystal structures (calculated, ±5 kJ/mol per atom)

EuPdGe
Space group P2_1/c (No. 14), 12 atoms in the conventional cell
Cell: a = 6.110 Å, b = 6.030 Å, c = 7.939 Å, β = 117.06 °
Eu ×4 at 0.2955 0.6352 0.6165; neighbours 6 Pd at 3.00–3.54 Å, 6 Ge at 3.18–3.53 Å, 6 Eu at 3.61–4.20 Å
Ge ×4 at 0.7299 0.6356 0.0493; neighbours 3 Pd at 2.45–2.51 Å, 6 Eu at 3.18–3.53 Å
Pd ×4 at 0.8915 0.8985 0.3133; neighbours 3 Ge at 2.45–2.51 Å, 1 Pd at 2.91 Å, 6 Eu at 3.00–3.54 Å
Volume 65.1 Å³ per formula unit, formation energy -238 kJ/mol

EuPdGe3
Space group I4mm (No. 107), 10 atoms in the conventional cell
Cell: a = 4.412 Å, c = 10.148 Å
Eu ×2 at 0.0000 0.0000 0.0019; neighbours 12 Ge at 3.26–3.41 Å, 5 Pd at 3.45–3.59 Å, 4 Eu at 4.41 Å
Ge ×4 at 0.5000 0.0000 0.2584; neighbours 2 Pd at 2.48 Å, 2 Ge at 2.67 Å, 4 Eu at 3.31–3.41 Å
Ge ×2 at 0.0000 0.0000 0.4071; neighbours 1 Pd at 2.44 Å, 4 Ge at 2.67 Å, 4 Eu at 3.26 Å
Pd ×2 at 0.5000 0.5000 0.1478; neighbours 5 Ge at 2.44–2.48 Å, 5 Eu at 3.45–3.59 Å
Volume 98.8 Å³ per formula unit, formation energy -300 kJ/mol

EuRh2Ge2
Space group I4/mmm (No. 139), 10 atoms in the conventional cell
Cell: a = 4.151 Å, c = 10.504 Å
Eu ×2 at 0.0000 0.0000 0.0000; neighbours 10 Ge at 3.23–3.90 Å, 8 Rh at 3.35 Å, 4 Eu at 4.15 Å
Ge ×4 at 0.5000 0.5000 0.8715; neighbours 4 Rh at 2.44 Å, 1 Ge at 2.70 Å, 5 Eu at 3.23–3.90 Å
Rh ×4 at 0.5000 0.0000 0.7500; neighbours 4 Ge at 2.44 Å, 4 Rh at 2.94 Å, 4 Eu at 3.35 Å
Volume 90.5 Å³ per formula unit, formation energy -413 kJ/mol

EuRu2Ge2
Space group I4/mmm (No. 139), 10 atoms in the conventional cell
Cell: a = 4.266 Å, c = 10.076 Å
Eu ×2 at 0.0000 0.0000 0.0000; neighbours 8 Ru at 3.30 Å, 10 Ge at 3.31–3.67 Å, 4 Eu at 4.27 Å
Ge ×4 at 0.0000 0.0000 0.6354; neighbours 4 Ru at 2.43 Å, 1 Ge at 2.73 Å, 5 Eu at 3.31–3.67 Å
Ru ×4 at 0.0000 0.5000 0.7500; neighbours 4 Ge at 2.43 Å, 4 Ru at 3.02 Å, 4 Eu at 3.30 Å
Volume 91.7 Å³ per formula unit, formation energy -264 kJ/mol

-----

Crystal structure (computed, machine-learned potential, ±0.03 eV/atom)

MgTa2Te4Br10O
Space group P-1 (No. 2), 18 atoms in the conventional cell
Cell: a = 6.729 Å, b = 9.322 Å, c = 9.372 Å, α = 70.72 °, β = 81.19 °, γ = 82.07 °
Mg ×1 at 0.5000 0.0000 0.0000; neighbours 6 Br at 2.61–2.67 Å
Ta ×2 at 0.5454 0.1202 0.6154; neighbours 1 O at 1.87 Å, 5 Br at 2.43–2.71 Å
Te ×2 at 0.9795 0.5798 0.1670; neighbours 2 Te at 2.73–2.75 Å
Te ×2 at 0.7376 0.4187 0.0759; neighbours 2 Te at 2.73–2.75 Å
Br ×2 at 0.5967 0.2649 0.8132; neighbours 1 Mg at 2.61 Å, 1 Ta at 2.71 Å
Br ×2 at 0.3411 0.3521 0.4794; neighbours 1 Ta at 2.47 Å
Br ×2 at 0.8714 0.1949 0.4808; neighbours 1 Ta at 2.43 Å
Br ×2 at 0.2291 0.0299 0.8089; neighbours 1 Ta at 2.61 Å, 1 Mg at 2.67 Å
Br ×2 at 0.2714 0.1181 0.1935; neighbours 1 Mg at 2.62 Å, 1 Ta at 2.64 Å
O ×1 at 0.5000 0.0000 0.5000; neighbours 2 Ta at 1.87 Å
Volume 546.0 Å³ per formula unit, formation energy -0.978 eV/atom
>>>

Many in the Western world see the much discussed incident as an example of Third World ignorance and confirmation of prior views about the dangers posed by an overly-sensitive group of worshipers.

The issue, however, is more complicated than it appears at first glance. It requires us to suspend judgment long enough to consider the nature of the violation and what should be the proper response of believers when non-believers unwittingly or deliberately insult their faith.

Let’s put the shoe on a different foot. Would a conservative Christian like me be offended if a Muslim school teacher in the U.S. allowed or encouraged her first-grade students to name a stuffed animal Jesus Christ? Yes, I think I would be offended, depending on whether the stuffed animal was a lamb, a pig, or a dog. Unless it was a lamb that could symbolize Christ’s sacrificial life and death, I might view the naming situation as further evidence of the disrespect that secular humanists often display towards Christian believers.

Would I organize a protest or write the school board and call for the teacher’s dismissal? I probably would not engage in such actions. However, I would view the act as an insensitive missed opportunity for the teacher to explain to her students why the selected name might not be such a good idea. In the Sudanese case, no evidence exists that the teacher meant to be disrespectful to the Islamic religion. The name Muhammad is common across the world. In fact, I have heard of people named Mohammad who are not Muslim.

The overreaction to what took place in the classroom is disrespectful to the notion that the God of the universe is omnipotent. If God is omnipotent, then let him defend himself against attacks by his enemies. By making this a religious insult and demanding harsh treatment for the teacher, the Sudanese government and the religious protesters come across as weak servants of a weak God.

There are many battles to fight in the world, victories to win, and losses to savor. However I believe the teacher’s offense falls into the category of much ado about nothing.

Carol Swain is professor of political science and law at Vanderbilt University. Her work on representation and race relations has earned her national and international accolades. In 2003, Swain founded the Veritas Institute, Inc., a non-profit organization dedicated to promoting justice and reconciliation among people of different races, ethnicities, faith traditions, and nations.

'''
## Reactions of solids, 0 K (calculated)

3 LiF + AlI3 -> 3 LiI + AlF3   -169 ± 7 kJ/mol
4 NdCl3 + 3 ZrF4 -> 4 NdF3 + 3 ZrCl4   145 ± 20 kJ/mol

---

3 CdF2 + Lu2Se3 ⟶ 3 CdSe + 2 LuF3   -664 ± 40 kJ/mol
K2O + Ag2Se ⟶ K2Se + Ag2O   -14 ± 17 kJ/mol
2 K2Se + HfBr4 ⟶ 4 KBr + HfSe2   -542 ± 30 kJ/mol
2 CsI + MgCl2 ⟶ 2 CsCl + MgI2   85 ± 5 kJ/mol
GaF3 + NdBr3 ⟶ GaBr3 + NdF3   -96 ± 6 kJ/mol
BeBr2 + BaSe ⟶ BeSe + BaBr2   -134 ± 14 kJ/mol
2 Rb2Se + HfCl4 ⟶ 4 RbCl + HfSe2   -462 ± 30 kJ/mol
3 Ag2O + Ga2Se3 ⟶ 3 Ag2Se + Ga2O3   -761 ± 40 kJ/mol

---

2 Cs2Te + ZrCl4 -> 4 CsCl + ZrTe2   -90 ± 8 kcal/mol
3 MgO + 2 LaF3 -> 3 MgF2 + La2O3   21 ± 5 kcal/mol
6 LiF + Ca3N2 -> 2 Li3N + 3 CaF2   22 ± 13 kcal/mol

---

3 Rb2O + Lu2Te3 = 3 Rb2Te + Lu2O3   -288 ± 10 kcal/mol
2 K3N + 3 CaF2 = 6 KF + Ca3N2   -117 ± 13 kcal/mol
4 CsCl + HfI4 = 4 CsI + HfCl4   -30 ± 2 kcal/mol
2 Na2S + ZrBr4 = 4 NaBr + ZrS2   -116 ± 6 kcal/mol

---

3 BeTe + Mg3N2 = Be3N2 + 3 MgTe   -4.80 ± 0.4 eV
3 LiBr + GdN = Li3N + GdBr3   4.07 ± 0.3 eV
Rb2Se + Ag2Te = Rb2Te + Ag2Se   0.14 ± 0.18 eV
3 ZnF2 + 2 LuCl3 = 3 ZnCl2 + 2 LuF3   -4.17 ± 0.12 eV
3 AgI + YBr3 = 3 AgBr + YI3   1.12 ± 0.07 eV
3 Rb2Se + 2 AlF3 = 6 RbF + Al2Se3   2.71 ± 0.5 eV

---

3 ZnF2 + Nd2Te3 → 3 ZnTe + 2 NdF3   -601 ± 40 kJ/mol
3 CdCl2 + 2 NdN → Cd3N2 + 2 NdCl3   -54 ± 40 kJ/mol
3 CsBr + AlI3 → 3 CsI + AlBr3   -39 ± 7 kJ/mol
ZnS + CdI2 → ZnI2 + CdS   36 ± 11 kJ/mol
SrCl2 + ZnO → SrO + ZnCl2   177 ± 8 kJ/mol

* * *

# Crystal structures (calculated, from a machine-learned potential, ±0.05 eV/atom)

### ZnMnSe2
Space group P3m1 (No. 156), 4 atoms in the conventional cell
Cell: a = 4.070 Å, c = 6.709 Å
Mn ×1 at 0.6667 0.3333 0.4974
Zn ×1 at 0.0000 0.0000 0.9997
Se ×1 at 0.6667 0.3333 0.1171
Se ×1 at 0.0000 0.0000 0.6338
Volume 96.3 Å³ per formula unit, formation energy -0.925 eV/atom

### Mn5Si3
Space group P-1 (No. 2), 16 atoms in the conventional cell
Cell: a = 4.881 Å, b = 6.591 Å, c = 6.731 Å, α = 104.27 °, β = 92.82 °, γ = 90.33 °
Mn ×2 at 0.4958 0.1946 0.9198
Mn ×2 at 0.0128 0.8056 0.0792
Mn ×2 at 0.2344 0.4999 0.7178
Mn ×2 at 0.2938 0.7602 0.4249
Mn ×2 at 0.2700 0.2043 0.2761
Si ×2 at 0.7460 0.5066 0.8930
Si ×2 at 0.7615 0.1232 0.1986
Si ×2 at 0.7974 0.8760 0.4029
Volume 104.8 Å³ per formula unit, formation energy -0.137 eV/atom

### Mn5Si2
Space group P4_12_12 (No. 92), 56 atoms in the conventional cell
Cell: a = 8.784 Å, c = 8.834 Å
Mn ×8 at 0.4266 0.8260 0.4198
Mn ×8 at 0.1704 0.7699 0.5927
Mn ×4 at 0.1332 0.8668 0.2500
Mn ×4 at 0.4575 0.5425 0.2500
Mn ×8 at 0.3705 0.5462 0.5333
Mn ×8 at 0.4571 0.7267 0.7059
Si ×8 at 0.3820 0.9738 0.6634
Si ×8 at 0.3731 0.7914 0.1532
Volume 85.2 Å³ per formula unit, formation energy -0.125 eV/atom

### Mn4Si7
Space group P-4c2 (No. 116), 44 atoms in the conventional cell
Cell: a = 5.489 Å, c = 17.356 Å
Mn ×2 at 0.5000 0.5000 0.7500
Mn ×4 at 0.5000 0.0000 0.3083
Mn ×4 at 0.0000 0.0000 0.8699
Mn ×2 at 0.5000 0.5000 0.5000
Mn ×4 at 0.0000 0.5000 0.9351
Si ×8 at 0.3010 0.3444 0.6129
Si ×8 at 0.2704 0.8467 0.9608
Si ×8 at 0.1781 0.6583 0.8174
Si ×4 at 0.1654 0.8346 0.2500
Volume 130.7 Å³ per formula unit, formation energy -0.327 eV/atom

* * *

# Numbers of S neighbours of Ho, 244 sites with S alone (calculated)

{"neighbours": "6", "share": "50%"}
{"neighbours": "8", "share": "34%"}
{"neighbours": "7", "share": "15%"}
{"neighbours": "other", "share": "2%"}
'''

Media contact: Amy Wolf, (615) 322-NEWS